The Evidence: In 1991, an 11-year-old girl was raped and murdered near Glennallen, Alaska. On her freshly laundered clothes investigators found flakes of glossy paint, tiny metal spheres and flakes, and red and blue polypropylene fibers. Charles Smithart, a local resident, had been spotted near the murder site, and the unusual interest he took in the case aroused suspicions, but investigators lacked evidence that directly linked him to the crime.
The Science: By subjecting the metal particles to the energy-dispersive X-ray spectroscopy detector on a scanning electron microscope, Palenik identified the spheres as iron and the flakes as brass. Iron dust takes globular form in only a few circumstances-such as when it is welded or subjected to grinding. Smithart engaged in welding in a shed behind his house, where he sometimes repaired bikes for neighborhood kids. The metal evidence, combined with strong similarities between the fibers on the girl and ones found on Smithart’s vehicle and clothing, helped convict him at his 1993 trial. He appealed but died of lung cancer in December 2000, before his case was reheard.
The Evidence: Some years ago, a collector in San Diego, California, paid top dollar for a Nazi tunic whose label stated that it had belonged to Adolf Hitler. Then, concerned about its authenticity, he asked Palenik to examine it.
The Science: Palenik removed two kinds of fiber from the label. Viewing the first type under the polarized light microscope, he identified it as polyester (bottom left). The other fiber was cotton. When Palenik subjected it to the fluorescence microscope, he observed that it had been treated with an optical brightener, a substance that is applied to fabrics to make them look especially white (bottom right). The hitch: Neither polyester nor optical brighteners were available until after World War II. The collector sued; the case was settled shortly before it was scheduled to go to trial.
The Evidence: In 1997 Jerome Romolt, a sports agent, paid Joe DiMaggio to sign two shipments of baseball jerseys, which Romolt intended to then sell at a profit. The first shipment arrived back from the retired athlete in good shape, but the signatures on the jerseys in the second shipment had bled, making them virtually worthless. When Romolt’s insurance company balked at reimbursing him, he consulted a lawyer, who hired Palenik.
Unrelated to the piece above, simulation data:
~~~
## Calculated electron affinities of radicals (isolated molecules, 298.15 K, ±0.5 kcal/mol)

{"radical": "[NH]CC1CCN([N+](=O)[O-])C(=O)C1", "anion": "[NH-]CC1CCN([N+](=O)[O-])C(=O)C1", "electron_affinity_kcal_per_mol": 35.6}
{"radical": "NCC1[CH]C(=O)N([N+](=O)[O-])CC1", "anion": "NCC1[CH-]C(=O)N([N+](=O)[O-])CC1", "electron_affinity_kcal_per_mol": 56.3}


## Geometry and vibrations, computed (gas phase, Å, at the energy minimum)

### O=C(Oc1ccncc1)[C@H]1CC[C@@H]2COC[C@H]21, C13H15NO3

32
O=C(Oc1ccncc1)[C@H]1CC[C@@H]2COC[C@H]21 C13H15NO3
H 1.998 0.376 1.151
H -1.522 -0.202 0.793
H 0.460 4.017 -0.414
C 0.413 -2.437 -0.817
H 0.985 -4.109 -3.670
H 2.666 2.497 0.338
C -0.609 -3.238 -0.339
C -1.801 2.685 1.476
H 0.882 3.778 1.283
H -1.522 3.297 2.339
O 0.497 0.123 -1.650
C -1.229 0.397 1.662
O 0.844 -1.397 -0.011
C 1.014 -2.733 -2.028
H 0.369 1.627 2.332
N -0.438 -4.639 -2.286
H 1.749 2.147 -1.122
H -0.959 1.991 -0.355
H -1.153 -0.252 2.532
C -0.606 2.383 0.605
C 0.545 -3.845 -2.718
C 0.602 3.266 0.360
C 0.833 -0.131 -0.529
C 0.002 1.228 1.381
H -2.635 3.156 0.959
O -2.239 1.386 1.929
C 1.231 0.850 0.542
H -1.789 -4.976 -0.773
C 1.683 2.223 -0.038
C -0.994 -4.326 -1.114
H -1.084 -3.020 0.606
H 1.809 -2.123 -2.426

Harmonic vibrations (cm^-1): 25, 31, 51, 60, 110, 121, 161, 197, 240, 259, 304, 332, 384, 393, 411, 499, 526, 558, 588, 629, 652, 671, 711, 745, 798, 815, 835, 862, 864, 875, 901, 910, 945, 970, 975, 979, 1002, 1009, 1015, 1037, 1078, 1083, 1089, 1098, 1136, 1152, 1159, 1167, 1168, 1202, 1228, 1232, 1244, 1260, 1264, 1288, 1298, 1315, 1323, 1337, 1350, 1356, 1377, 1390, 1421, 1423, 1443, 1489, 1512, 1528, 1530, 1535, 1630, 1636, 1816, 3010, 3013, 3020, 3033, 3048, 3074, 3100, 3102, 3106, 3111, 3129, 3179, 3181, 3213, 3228
Zero-point energy: 166.6 kcal/mol
Entropy at 298.15 K (vibrations below 60 cm^-1 counted as 60): 502.8 J/(mol K)
Rotational constants (GHz): 1.054, 0.268, 0.232

### O=C(Oc1ccncc1)C1CCCC1, C11H13NO2

27
O=C(Oc1ccncc1)C1CCCC1 C11H13NO2
H 1.059 -5.340 -1.034
O -0.285 0.237 -1.484
C -1.109 3.180 0.185
H 2.154 -0.587 -1.160
C 1.881 -1.628 -1.106
O -0.074 -1.182 0.268
C -0.238 1.470 1.631
H -0.289 3.150 -0.536
H -2.231 1.757 -1.059
C 2.660 -2.605 -1.714
N 2.381 -3.911 -1.696
H 3.558 -2.319 -2.244
C 0.422 -3.392 -0.403
H -0.462 -3.732 0.116
C 1.276 -4.279 -1.045
C -0.569 2.966 1.596
H -0.293 1.039 2.627
C -0.512 -0.033 -0.339
C -1.261 0.806 0.656
H -1.350 3.193 2.324
C 0.739 -2.045 -0.441
H 0.780 1.310 1.269
H -1.634 4.125 0.062
H -1.929 0.143 1.202
H 0.295 3.585 1.831
C -2.014 1.966 -0.014
H -2.958 2.125 0.508

Harmonic vibrations (cm^-1): 23, 28, 46, 58, 110, 178, 241, 270, 291, 343, 393, 396, 531, 533, 562, 653, 666, 682, 737, 749, 814, 830, 845, 862, 881, 886, 926, 931, 957, 973, 983, 1001, 1010, 1037, 1058, 1079, 1100, 1107, 1161, 1167, 1204, 1229, 1232, 1260, 1266, 1270, 1303, 1323, 1339, 1350, 1358, 1359, 1393, 1444, 1488, 1497, 1499, 1518, 1530, 1628, 1637, 1818, 3043, 3048, 3051, 3058, 3091, 3106, 3112, 3122, 3128, 3178, 3181, 3217, 3232
Zero-point energy: 141.0 kcal/mol
Entropy at 298.15 K (vibrations below 60 cm^-1 counted as 60): 463.1 J/(mol K)
Rotational constants (GHz): 2.194, 0.321, 0.315

### O=C(Oc1ccncn1)c1cc[nH]c1/N=N/c1cncnc1, C13H9N7O2

31
O=C(Oc1ccncn1)c1cc[nH]c1/N=N/c1cncnc1 C13H9N7O2
N -0.828 2.375 0.049
O 3.165 -1.370 -1.130
C 2.199 -0.701 -0.877
N 0.003 -4.973 0.703
O 1.032 -1.169 -0.356
C 2.123 0.748 -1.083
H -5.336 1.522 2.366
C -2.415 0.806 1.173
C -2.048 2.068 0.694
H 3.219 3.709 -2.055
~~~
The Science: After closely examining a jersey from each shipment, Palenik determined that the inks and fabrics were identical-but the jerseys had been treated with different softening agents. The substance applied to the first jersey, silicone oil, held the ink (left, top), but the jersey whose signature bled had been treated with a fatty acid ester that just happened to be an ideal ink solvent (left, bottom). In a December 2001 trial in which Palenik testified, Romolt was awarded $1.75 million in damages.
The Evidence: In 1976 the House Select Committee on Assassinations ordered a reinvestigation of the murder of Martin Luther King Jr. Specks of metal visible in King’s scalp in autopsy photos (left, top) suggested to some that brass from a railing in front of him had ended up on his body. Given the angle from which James Earl Ray shot, he could not have hit the railing. Was there a second gunman?
The Science: Examining a surviving microscope slide under a polarizing microscope, Palenik noted that the metal specks bore marks from the slicing instrument used to prepare them for mounting. That implied they were soft-most probably lead, not brass. Palenik cut through the slide cover, removed a sample, and halved it. First, the low-tech approach: He dissolved half the particle in solution, let it dry, then added potassium iodide. The ensuing reaction produced the yellow hexagonal plates typical of lead iodide (left, bottom). Next Palenik microprobed the other half with an X-ray spectroscopy detector, which provides elemental analyses. The result: lead again. The metal in King’s scalp came from a bullet, not the railing, Palenik concluded. There was no second gunman.
The Evidence: About a decade ago, Brooker T. Hillery, a California man serving a life sentence for the murder of a 16-year-old girl in the 1960s, was granted a retrial. Seeking more substantial evidence than the tire- and footprints upon which Hillery had been convicted, investigators reexamined items belonging to both suspect and victim, and discovered on them tiny green football-shaped spheres. The spheres were apparently droplets of spray paint that had fallen from the cotton liner of Hillery’s car (left, top), clung to him, and rubbed off everywhere he went, but a jury would require absolute proof that they shared a common origin.
The Science: Using a polarized light microscope, Palenik and local investigators confirmed that the spheres were each wrapped around a cotton fiber (left, bottom). Next, electron probe microanalysis revealed a composition of titanium, lead, and iron. Infrared microspectrophotometry showed that the paint base was an alkyd enamel, and the infrared spectrum identified the pigment as Prussian blue. Each sphere, whether from victim or suspect, possessed identical characteristics. Hillery lost his appeal and remained in jail.
The Evidence: Between 1979 and 1981, more than two dozen Atlanta children were murdered. Olive-green carpet fibers were found on most of the bodies. In June 1981 Wayne Williams, 23, was charged with two of the crimes (evidence from 10 others was ultimately introduced at his trial). Comparable fibers had been found in his home and cars he used. But the defense insisted the fibers were run-of-the-mill.
The Science: Viewed in cross section, the fibers had three lobes. Fibers of this type were a well-known DuPont innovation that gave carpeting desirable “soil-hiding properties.” But instead of three equal lobes, these fibers had two fat lobes and a skinny one (left). Research revealed that they were made by Wellman, a small South Carolina polyester producer that had circumvented DuPont’s patent by slightly modifying the fibers’ shape. Wellman officials testified that only a small amount of that carpet had been sold in Georgia. The jury thus deemed the probability of the fibers being coincidentally linked to each victim and to Williams highly unlikely. Williams is serving two life sentences.